Rule 1 – Scope and Purpose

May 8, 2021 | Civil Procedure, Federal

These rules govern the procedure in all civil actions and proceedings in the United States district courts, except as stated in Rule 81. They should be construed, administered, and employed by the court and the parties to secure the just, speedy, and inexpensive determination of every action and proceeding.

28 APPENDIX U.S.C. § 1

As amended Dec. 29, 1948, eff. Oct. 20, 1949; Feb. 28, 1966, eff. July 1, 1966; Apr. 22, 1993, eff. Dec. 1, 1993; Apr. 30, 2007, eff. Dec. 1, 2007; Apr. 29, 2015, eff. Dec. 1, 2015.

NOTES OF ADVISORY COMMITTEE ON RULES-1937 1. Rule 81 states certain limitations in the application of these rules to enumerated special proceedings.2. The expression “district courts of the United States” appearing in the statute authorizing the Supreme Court of the United States to promulgate rules of civil procedure does not include the district courts held in the Territories and insular possessions. See Mookini et al. v. United States, 303 U.S. 201, 58 S.Ct. 543, 82 L.Ed. 748 (1938).3. These rules are drawn under the authority of the act of June 19, 1934, U.S.C., Title 28, §723b [see 2072] (Rules in actions at law; Supreme Court authorized to make), and §723c [see 2072] (Union of equity and action at law rules; power of Supreme Court) and also other grants of rule making power to the Court. See Clark and Moore, A New Federal Civil Procedure-I. The Background, 44 Yale L.J. 387, 391 (1935). Under §723b after the rules have taken effect all laws in conflict therewith are of no further force or effect. In accordance with §723c the Court has united the general rules prescribed for cases in equity with those in actions at law so as to secure one form of civil action and procedure for both. See Rule 2 (One Form of Action). For the former practice in equity and at law see U.S.C., Title 28, §§723 and 730 [see 2071 et seq.] (conferring power on the Supreme Court to make rules of practice in equity) and the [former] Equity Rules promulgated thereunder; U.S.C., Title 28, [former] §724 (Conformity act): [former] Equity Rule 22 (Action at Law Erroneously Begun as Suit in Equity-Transfer); [former] Equity Rule 23 (Matters Ordinarily Determinable at Law When Arising in Suit in Equity to be Disposed of Therein); U.S.C., Title 28, [former] §§397 (Amendments to pleadings when case brought to wrong side of court), and 398 (Equitable defenses and equitable relief in actions at law).4. With the second sentence compare U.S.C., Title 28, [former] §§777 (Defects of form; amendments), 767 (Amendment of process); [former] Equity Rule 19 (Amendments Generally).

NOTES OF ADVISORY COMMITTEE ON RULES-1948 AMENDMENTThe change in nomenclature conforms to the official designation of district courts in Title 28, U.S.C., §132(a).

NOTES OF ADVISORY COMMITTEE ON RULES-1966 AMENDMENTThis is the fundamental change necessary to effect unification of the civil and admiralty procedure. Just as the 1938 rules abolished the distinction between actions at law and suits in equity, this change would abolish the distinction between civil actions and suits in admiralty. See also Rule 81.

<<<
**Conformers of CN(CCl)[C@]1(C(N)=O)CCNC[C@@H]2CCCC[C@@H]2C1, computed (isolated molecules, atoms numbered as in the SMILES, hydrogens last, ±0.4 kJ/mol)**

conformer,shape,relative energy (kJ/mol)
1,C1-N2-C3-Cl4 -58°; C1-N2-C5-C6 -147°; N2-C5-C6-N7 32°; C5-C6-N7-H25 -11°; C12 on C13 equatorial; C19 on C18 axial,0.00
2,C1-N2-C3-Cl4 57°; C1-N2-C5-C6 156°; N2-C5-C6-N7 -40°; C5-C6-N7-H25 180°; C12 on C13 equatorial; C19 on C18 axial,3.88
3,C1-N2-C3-Cl4 54°; C1-N2-C5-C6 155°; N2-C5-C6-N7 -30°; C5-C6-N7-H25 -172°; C12 on C13 axial; C19 on C18 equatorial,10.56
4,C1-N2-C3-Cl4 82°; C1-N2-C5-C6 -171°; N2-C5-C6-N7 47°; C5-C6-N7-H25 -172°; C12 on C13 axial; C19 on C18 equatorial,19.92
5,C1-N2-C3-Cl4 -109°; C1-N2-C5-C6 -75°; N2-C5-C6-N7 171°; C5-C6-N7-H25 175°; C12 on C13 axial; C19 on C18 equatorial,23.37


## Computed conformers of CC(=O)[C@H]1CCC[C@@H]1OP(=O)(O)O (isolated molecules, atoms numbered as in the SMILES, hydrogens last, ±0.1 kcal/mol)

{"conformer": "1", "shape": "C1-C2-C4-C5 61°; C7-C8-O9-P10 -179°; C8-O9-P10-O11 73°; O9-P10-O12-H25 -134°; O9-P10-O13-H26 80°; hydrogen bond O13-H···O3 1.88 Å", "relative_energy_kcal_per_mol": 0.00}
{"conformer": "2", "shape": "C1-C2-C4-C5 58°; C7-C8-O9-P10 107°; C8-O9-P10-O11 -58°; O9-P10-O12-H25 111°; O9-P10-O13-H26 -1°; hydrogen bond O13-H···O3 1.78 Å", "relative_energy_kcal_per_mol": 0.78}
{"conformer": "3", "shape": "C1-C2-C4-C5 -47°; C7-C8-O9-P10 170°; C8-O9-P10-O11 -33°; O9-P10-O12-H25 94°; O9-P10-O13-H26 -79°; hydrogen bond O13-H···O3 1.83 Å", "relative_energy_kcal_per_mol": 1.17}
{"conformer": "4", "shape": "C1-C2-C4-C5 -46°; C7-C8-O9-P10 168°; C8-O9-P10-O11 -28°; O9-P10-O12-H25 -78°; O9-P10-O13-H26 -95°; hydrogen bond O12-H···O3 1.84 Å", "relative_energy_kcal_per_mol": 1.61}
{"conformer": "5", "shape": "C1-C2-C4-C5 45°; C7-C8-O9-P10 112°; C8-O9-P10-O11 179°; O9-P10-O12-H25 20°; O9-P10-O13-H26 -109°; hydrogen bond O12-H···O3 1.77 Å", "relative_energy_kcal_per_mol": 1.71}
>>>
Back to the article.

NOTES OF ADVISORY COMMITTEE ON RULES-1993 AMENDMENTThe purpose of this revision, adding the words “and administered” to the second sentence, is to recognize the affirmative duty of the court to exercise the authority conferred by these rules to ensure that civil litigation is resolved not only fairly, but also without undue cost or delay. As officers of the court, attorneys share this responsibility with the judge to whom the case is assigned.

COMMITTEE NOTES ON RULES-2007 AMENDMENT The language of Rule 1 has been amended as part of the general restyling of the Civil Rules to make them more easily understood and to make style and terminology consistent throughout the rules. These changes are intended to be stylistic only.The merger of law, equity, and admiralty practice is complete. There is no need to carry forward the phrases that initially accomplished the merger.The former reference to “suits of a civil nature” is changed to the more modern “civil actions and proceedings.” This change does not affect such questions as whether the Civil Rules apply to summary proceedings created by statute. See SEC v. McCarthy, 322 F.3d 650 (9th Cir. 2003); see also New Hampshire Fire Ins. Co. v Scanlon, 362 U.S. 404 (1960).The Style ProjectThe Civil Rules are the third set of the rules to be restyled. The restyled Rules of Appellate Procedure took effect in 1998. The restyled Rules of Criminal Procedure took effect in 2002. The restyled Rules of Civil Procedure apply the same general drafting guidelines and principles used in restyling the Appellate and Criminal Rules.1. General Guidelines. Guidance in drafting, usage, and style was provided by Bryan Garner, Guidelines for Drafting and Editing Court Rules, Administrative Office of the United States Courts (1996) and Bryan Garner, Dictionary of Modern Legal Usage (2d ed. 1995). See also Joseph Kimble, Guiding Principles for Restyling the Civil Rules, in Preliminary Draft of Proposed Style Revision of the Federal Rules of Civil Procedure, at x [sic] (Feb. 2005) (available at 2. Formatting Changes. Many of the changes in the restyled Civil Rules result from using format to achieve clearer presentation. The rules are broken down into constituent parts, using progressively indented subparagraphs with headings and substituting vertical for horizontal lists. “Hanging indents” are used throughout. These formatting changes make the structure of the rules graphic and make the restyled rules easier to read and understand even when the words are not changed. Rule 14(a) illustrates the benefits of formatting changes.3. Changes to Reduce Inconsistent, Ambiguous, Redundant, Repetitive, or Archaic Words. The restyled rules reduce the use of inconsistent terms that say the same thing in different ways. Because different words are presumed to have different meanings, such inconsistencies can result in confusion. The restyled rules reduce inconsistencies by using the same words to express the same meaning. For example, consistent expression is achieved without affecting meaning by the changes from “infant” in many rules to “minor” in all rules; from “upon motion or on its own initiative” in Rule 4(m) and variations in many other rules to “on motion or on its own”; and from “deemed” to “considered” in Rules 5(c), 12(e), and elsewhere. Some variations of expression have been carried forward when the context made that appropriate. As an example, “stipulate,” “agree,” and “consent” appear throughout the rules, and “written” qualifies these words in some places but not others. The number of variations has been reduced, but at times the former words were carried forward. None of the changes, when made, alters the rule’s meaning. The restyled rules minimize the use of inherently ambiguous words. For example, the word “shall” can mean “must,” “may,” or something else, depending on context. The potential for confusion is exacerbated by the fact that “shall” is no longer generally used in spoken or clearly written English. The restyled rules replace “shall” with “must,” “may,” or “should,” depending on which one the context and established interpretation make correct in each rule. The restyled rules minimize the use of redundant “intensifiers.” These are expressions that attempt to add emphasis, but instead state the obvious and create negative implications for other rules. “The court in its discretion may” becomes “the court may”; “unless the order expressly directs otherwise” becomes “unless the court orders otherwise.” The absence of intensifiers in the restyled rules does not change their substantive meaning. For example, the absence of the word “reasonable” to describe the written notice of foreign law required in Rule 44.1 does not mean that “unreasonable” notice is permitted.The restyled rules also remove words and concepts that are outdated or redundant. The reference to “at law or in equity” in Rule 1 has become redundant with the merger of law and equity. Outdated words and concepts include the reference to “demurrers, pleas, and exceptions” in Rule 7(c); the reference to “mesne” process in Rule 77(c); and the reference in Rule 81(f) to a now-abolished official position.The restyled rules remove a number of redundant cross-references. For example, Rule 8(b) states that a general denial is subject to the obligations of Rule 11, but all pleadings are subject to Rule 11. Removing such cross-references does not defeat application of the formerly cross-referenced rule.4. Rule Numbers. The restyled rules keep the same rule numbers to minimize the effect on research. Subdivisions have been rearranged within some rules to achieve greater clarity and simplicity. The only change that moves one part of a rule to another is the transfer of former Rule 25(d)(2) to Rule 17(d). The restyled rules include a comparison chart to make it easy to identify transfers of provisions between subdivisions and redesignations of some subdivisions.5. Other Changes. The style changes to the rules are intended to make no changes in substantive meaning. A very small number of minor technical amendments that arguably do change meaning were approved separately from the restyled rules, but become effective at the same time. An example is adding “e-mail address” to the information that must be included in pleadings[.] These minor changes occur in Rules 4(k), 9(h), 11(a), 14(b), 16(c)(1), 26(g)(1), 30(b), 31, 40, 71.1, and 78. Changes Made After Publication and Comment.Style Rules 1-86Most of the changes in Styles Rule [sic] 1-86 reflect style improvements made in response to public comments and continuing work by consultants, reporters, Subcommittees A and B, the Standing Committee Style Subcommittee, and the Advisory Committee. They are marked above [omitted] as changes made after publication. An explanation of each would be both burdensome and unnecessary. Many are self-explanatory. Some are set out in the introduction to the Style Project materials. Others are explained in the minutes of the May 2006 Civil Rules Committee meeting. A few changes-and decisions against change-deserve individual mention here as well. Present Rule 1 says that the Rules govern “in all suits of a civil nature.” Style Rule 1 as published changed this to “all civil actions and proceedings.” Comments suggested that the addition of “proceedings” might inadvertently expand the domain governed by the Civil Rules. The Standing Committee Style Subcommittee was persuaded that “and proceedings” should be removed. Subcommittee A accepted this recommendation. Further consideration, however, persuaded the Advisory Committee that “and proceedings” should be retained. The reasons for concluding that the term “civil actions” does not express all of the events properly governed by the Rules are described in the draft Minutes for the May meeting. As noted in the introduction, the Committee Note to Rule 1 is expanded to include a general description of the Style Project.Present Rule 25(a)(1) is a classic illustration of the “shall” trap. It says that “the action shall be dismissed as to” a deceased party unless a motion to substitute is made within 90 days after death is suggested on the record. Style Rule 25(a)(1) translated “shall” as “may,” providing that the action “may be dismissed.” This choice was bolstered by considering the effects of the Rule 6(b) authority to extend the 90-day period even after it expires. To say that the court “must” dismiss might distract attention from the alternative authority to extend the time and grant a motion to substitute. Comments suggested that “may” effects a substantive change. The comments took pains to express no view on the desirability of substantive change. The Committee concluded that it is better to replace “may” with “must,” and to delete the Committee Note explanation of the Rule 6(b) reasons for concluding that “may” does not work a substantive change.A syntactic ambiguity in Rule 65(d) was corrected in response to comments and further research demonstrating that the ambiguity resulted from inadvertent omission of a comma when the Rule was adopted to carry forward former 28 U.S.C. § 363. As revised, Rule 65(d) clearly provides that an injunction binds a party only after actual notice. It also clearly provides that after actual notice of an injunction, the injunction binds a person in active concert or participation with a party’s officers, agents, servants, employees, and attorneys. The change is explained further in the new paragraph added to the Rule 65 Committee Note.Finally, the Committee decided not to change the approach taken to identifying shifts of material among subdivisions. The Bankruptcy Rules Committee urged that the Committee Notes should identify decisions to rearrange material among subdivisions of the same rule to improve clarity and simplicity. In Rule 12, for example, subdivision (c) was divided between Style Rule 12(c) and (d), while former subdivision (d) became Style Rule 12(i). The purpose of expanding the Committee Notes would be to alert future researchers-particularly those who rely on tightly focused electronic searches-to define search terms that will reach back before the Style Amendments took effect. The approach taken in the published Style Rules was to identify in Committee Notes only the one instance in which material was shifted between Rules-from Rule 25 to Rule 17. Forty-four shifts among subdivisions of the same rule were charted in Appendix B, “Current and Restyled Rules Comparison Chart” The chart is set out below [omitted]. The Committee decided again that this approach is better than the alternative of adding length to many of the Committee Notes. It can be expected that many rules publications will draw attention to the changes identified in the chart. Style-Substance TrackTwo rules published on the Style-Substance Track were abandoned.Rule 8 would have been revised to call for “a demand for the relief sought, which may include alternative forms or different types of relief.” Comments showed that the old-fashioned “relief in the alternative” better describes circumstances in which the pleader is uncertain as to the available forms of relief, or prefers a form of relief that may not be available.Rule 36 would have been amended to make clear the rule that an admission adopted at a final pretrial conference can be withdrawn or amended only on satisfying the “manifest injustice” standard of Style Rule 16(e). Revisions of Style Rule 16(e) make this clear, avoiding the need to further amend Rule 36. “E-Discovery” Style Amendments: Rules 16, 26, 33, 34, 37, and 45As noted above [omitted], the Style revisions to the “e-discovery” amendments published for comment in 2004, before the Style Project was published for comment in 2005, are all “changes made after publication.” All involve pure style. They can be evaluated by reading the overstrike-underline version set out above [omitted].

COMMITTEE NOTES ON RULES-2015 AMENDMENT Rule 1 is amended to emphasize that just as the court should construe and administer these rules to secure the just, speedy, and inexpensive determination of every action, so the parties share the responsibility to employ the rules in the same way. Most lawyers and parties cooperate to achieve these ends. But discussions of ways to improve the administration of civil justice regularly include pleas to discourage over-use, misuse, and abuse of procedural tools that increase cost and result in delay. Effective advocacy is consistent with-and indeed depends upon-cooperative and proportional use of procedure.This amendment does not create a new or independent source of sanctions. Neither does it abridge the scope of any other of these rules.